**Task**
Copy the lines further on exactly.

**Data**
'''
## Crystal structures (calculated, ±1.2 kcal/mol per atom)

### Nd2Fe17C
Space group C2/m (No. 12), 40 atoms in the conventional cell
Cell: a = 9.682 Å, b = 8.622 Å, c = 6.482 Å, β = 98.50 °
Nd ×4 at 0.1612 0.5000 0.3504; neighbours 1 C at 2.56 Å, 19 Fe at 3.06–3.33 Å, 3 Nd at 3.91–4.93 Å
Fe ×4 at 0.4040 0.5000 0.0971; neighbours 13 Fe at 2.39–2.75 Å, 1 Nd at 3.06 Å
Fe ×4 at 0.8426 0.5000 0.1475; neighbours 1 C at 1.92 Å, 9 Fe at 2.47–2.67 Å, 3 Nd at 3.17–3.26 Å
Fe ×8 at 0.0964 0.7537 0.6561; neighbours 9 Fe at 2.48–2.67 Å, 3 Nd at 3.08–3.31 Å
Fe ×4 at 0.0000 0.7163 0.0000; neighbours 1 C at 1.86 Å, 10 Fe at 2.44–2.72 Å, 2 Nd at 3.17 Å
Fe ×8 at 0.8570 0.1434 0.7136; neighbours 10 Fe at 2.44–2.75 Å, 2 Nd at 3.06–3.10 Å
Fe ×2 at 0.5000 0.5000 0.5000; neighbours 10 Fe at 2.44–2.64 Å, 2 Nd at 3.28 Å
Fe ×4 at 0.2500 0.2500 0.0000; neighbours 10 Fe at 2.44–2.64 Å, 2 Nd at 3.33 Å
C ×2 at 0.0000 0.5000 0.0000; neighbours 4 Fe at 1.86–1.92 Å, 2 Nd at 2.56 Å
Volume 267.6 Å³ per formula unit, formation energy 6 kcal/mol

### Ti
Space group Fm-3m (No. 225), 4 atoms in the conventional cell
Cell: a = 4.128 Å
Ti ×4 at 0.0000 0.0000 0.0000; neighbours 12 Ti at 2.92 Å
Volume 17.6 Å³ per formula unit, formation energy 2 kcal/mol

### BaRu2N2
Space group I4/m (No. 87), 20 atoms in the conventional cell
Cell: a = 6.360 Å, c = 9.637 Å
Ba ×4 at 0.5000 0.5000 0.2854; neighbours 4 N at 2.96 Å
Ru ×8 at 0.3372 0.8874 0.5000; neighbours 3 N at 1.89–1.95 Å, 1 Ru at 2.52 Å
N ×8 at 0.3084 0.8716 0.0000; neighbours 3 Ru at 1.89–1.95 Å, 2 Ba at 2.96 Å
Volume 97.4 Å³ per formula unit, formation energy 2 kcal/mol

### SiO2
Space group P1 (No. 1), 102 atoms in the conventional cell
Cell: a = 11.292 Å, b = 11.752 Å, c = 11.836 Å, α = 82.92 °, β = 86.12 °, γ = 89.79 °
Si: neighbours 3 to 5 O at 1.50–1.79 Å, 0 to 2 Si at 2.38–2.45 Å
O: neighbours 1 to 3 Si at 1.50–1.79 Å
Volume 45.7 Å³ per formula unit, formation energy -204 kcal/mol

### LiSr4CuC2O10
Space group I-42m (No. 121), 36 atoms in the conventional cell
Cell: a = 5.500 Å, c = 14.527 Å
Sr ×8 at 0.5000 0.0000 0.1139; neighbours 10 O at 2.53–3.20 Å
Li ×2 at 0.5000 0.5000 0.0000; neighbours 6 O at 2.06–2.15 Å
Cu ×2 at 0.5000 0.5000 0.5000; neighbours 4 O at 1.83 Å
C ×4 at 0.0000 0.0000 0.2632; neighbours 3 O at 1.28 Å
O ×8 at 0.2347 0.2347 0.0031; neighbours 1 Cu at 1.83 Å, 1 Li at 2.06 Å, 4 Sr at 2.53–2.59 Å
O ×8 at 0.8559 0.1441 0.2201; neighbours 1 C at 1.28 Å, 4 Sr at 2.62–3.20 Å
O ×4 at 0.0000 0.0000 0.3518; neighbours 1 C at 1.29 Å, 1 Li at 2.15 Å, 4 Sr at 2.79 Å
Volume 219.7 Å³ per formula unit, formation energy -1005 kcal/mol

### KCaEuWO6
Space group P4_2 (No. 77), 40 atoms in the conventional cell
Cell: a = 8.193 Å, c = 8.144 Å
K ×2 at 0.0000 0.0000 0.4851; neighbours 12 O at 2.67–3.53 Å
K ×2 at 0.5000 0.5000 0.5229; neighbours 12 O at 2.58–3.53 Å
Ca ×2 at 0.5000 0.0000 0.0059; neighbours 8 O at 2.36–2.91 Å
Ca ×2 at 0.0000 0.5000 0.9350; neighbours 8 O at 2.33–2.85 Å
Eu ×4 at 0.7428 0.2447 0.7430; neighbours 6 O at 2.22–2.38 Å
W ×4 at 0.2461 0.7485 0.2489; neighbours 6 O at 1.88–2.01 Å
O ×4 at 0.2036 0.7064 0.0256; neighbours 1 W at 1.88 Å, 1 Eu at 2.38 Å, 1 Ca at 2.49 Å, 2 K at 2.95 Å
O ×4 at 0.8008 0.6977 0.9783; neighbours 1 W at 1.97 Å, 1 Eu at 2.22 Å, 1 Ca at 2.33 Å, 2 K at 2.97 Å
O ×4 at 0.0251 0.7198 0.3133; neighbours 1 W at 1.90 Å, 1 Eu at 2.29 Å, 1 Ca at 2.40 Å, 2 K at 2.70–3.53 Å
O ×4 at 0.9803 0.7703 0.7164; neighbours 1 W at 1.92 Å, 1 Eu at 2.28 Å, 2 K at 2.67–2.89 Å, 2 Ca at 2.81–2.85 Å
'''

**Answer**
## Crystal structures (calculated, ±1.2 kcal/mol per atom)

### Nd2Fe17C
Space group C2/m (No. 12), 40 atoms in the conventional cell
Cell: a = 9.682 Å, b = 8.622 Å, c = 6.482 Å, β = 98.50 °
Nd ×4 at 0.1612 0.5000 0.3504; neighbours 1 C at 2.56 Å, 19 Fe at 3.06–3.33 Å, 3 Nd at 3.91–4.93 Å
Fe ×4 at 0.4040 0.5000 0.0971; neighbours 13 Fe at 2.39–2.75 Å, 1 Nd at 3.06 Å
Fe ×4 at 0.8426 0.5000 0.1475; neighbours 1 C at 1.92 Å, 9 Fe at 2.47–2.67 Å, 3 Nd at 3.17–3.26 Å
Fe ×8 at 0.0964 0.7537 0.6561; neighbours 9 Fe at 2.48–2.67 Å, 3 Nd at 3.08–3.31 Å
Fe ×4 at 0.0000 0.7163 0.0000; neighbours 1 C at 1.86 Å, 10 Fe at 2.44–2.72 Å, 2 Nd at 3.17 Å
Fe ×8 at 0.8570 0.1434 0.7136; neighbours 10 Fe at 2.44–2.75 Å, 2 Nd at 3.06–3.10 Å
Fe ×2 at 0.5000 0.5000 0.5000; neighbours 10 Fe at 2.44–2.64 Å, 2 Nd at 3.28 Å
Fe ×4 at 0.2500 0.2500 0.0000; neighbours 10 Fe at 2.44–2.64 Å, 2 Nd at 3.33 Å
C ×2 at 0.0000 0.5000 0.0000; neighbours 4 Fe at 1.86–1.92 Å, 2 Nd at 2.56 Å
Volume 267.6 Å³ per formula unit, formation energy 6 kcal/mol

### Ti
Space group Fm-3m (No. 225), 4 atoms in the conventional cell
Cell: a = 4.128 Å
Ti ×4 at 0.0000 0.0000 0.0000; neighbours 12 Ti at 2.92 Å
Volume 17.6 Å³ per formula unit, formation energy 2 kcal/mol

### BaRu2N2
Space group I4/m (No. 87), 20 atoms in the conventional cell
Cell: a = 6.360 Å, c = 9.637 Å
Ba ×4 at 0.5000 0.5000 0.2854; neighbours 4 N at 2.96 Å
Ru ×8 at 0.3372 0.8874 0.5000; neighbours 3 N at 1.89–1.95 Å, 1 Ru at 2.52 Å
N ×8 at 0.3084 0.8716 0.0000; neighbours 3 Ru at 1.89–1.95 Å, 2 Ba at 2.96 Å
Volume 97.4 Å³ per formula unit, formation energy 2 kcal/mol

### SiO2
Space group P1 (No. 1), 102 atoms in the conventional cell
Cell: a = 11.292 Å, b = 11.752 Å, c = 11.836 Å, α = 82.92 °, β = 86.12 °, γ = 89.79 °
Si: neighbours 3 to 5 O at 1.50–1.79 Å, 0 to 2 Si at 2.38–2.45 Å
O: neighbours 1 to 3 Si at 1.50–1.79 Å
Volume 45.7 Å³ per formula unit, formation energy -204 kcal/mol

### LiSr4CuC2O10
Space group I-42m (No. 121), 36 atoms in the conventional cell
Cell: a = 5.500 Å, c = 14.527 Å
Sr ×8 at 0.5000 0.0000 0.1139; neighbours 10 O at 2.53–3.20 Å
Li ×2 at 0.5000 0.5000 0.0000; neighbours 6 O at 2.06–2.15 Å
Cu ×2 at 0.5000 0.5000 0.5000; neighbours 4 O at 1.83 Å
C ×4 at 0.0000 0.0000 0.2632; neighbours 3 O at 1.28 Å
O ×8 at 0.2347 0.2347 0.0031; neighbours 1 Cu at 1.83 Å, 1 Li at 2.06 Å, 4 Sr at 2.53–2.59 Å
O ×8 at 0.8559 0.1441 0.2201; neighbours 1 C at 1.28 Å, 4 Sr at 2.62–3.20 Å
O ×4 at 0.0000 0.0000 0.3518; neighbours 1 C at 1.29 Å, 1 Li at 2.15 Å, 4 Sr at 2.79 Å
Volume 219.7 Å³ per formula unit, formation energy -1005 kcal/mol

### KCaEuWO6
Space group P4_2 (No. 77), 40 atoms in the conventional cell
Cell: a = 8.193 Å, c = 8.144 Å
K ×2 at 0.0000 0.0000 0.4851; neighbours 12 O at 2.67–3.53 Å
K ×2 at 0.5000 0.5000 0.5229; neighbours 12 O at 2.58–3.53 Å
Ca ×2 at 0.5000 0.0000 0.0059; neighbours 8 O at 2.36–2.91 Å
Ca ×2 at 0.0000 0.5000 0.9350; neighbours 8 O at 2.33–2.85 Å
Eu ×4 at 0.7428 0.2447 0.7430; neighbours 6 O at 2.22–2.38 Å
W ×4 at 0.2461 0.7485 0.2489; neighbours 6 O at 1.88–2.01 Å
O ×4 at 0.2036 0.7064 0.0256; neighbours 1 W at 1.88 Å, 1 Eu at 2.38 Å, 1 Ca at 2.49 Å, 2 K at 2.95 Å
O ×4 at 0.8008 0.6977 0.9783; neighbours 1 W at 1.97 Å, 1 Eu at 2.22 Å, 1 Ca at 2.33 Å, 2 K at 2.97 Å
O ×4 at 0.0251 0.7198 0.3133; neighbours 1 W at 1.90 Å, 1 Eu at 2.29 Å, 1 Ca at 2.40 Å, 2 K at 2.70–3.53 Å
O ×4 at 0.9803 0.7703 0.7164; neighbours 1 W at 1.92 Å, 1 Eu at 2.28 Å, 2 K at 2.67–2.89 Å, 2 Ca at 2.81–2.85 Å